# Exercise
Write out the material further down again, unchanged.

# Given
/*
# Lowest-energy products of mixtures of solids, 0 K (computed)

CeF3 + 4 Al = CeAl3 + AlF3   0 ± 4 kcal/mol
PbCl4 + Co = CoCl2 + PbCl2   -78 ± 3 kcal/mol
ScN + Ac: no products of lower energy found
Al2O3 + CeO2: no products of lower energy found
3 MgO + 3 Gd = Mg3Gd + Gd2O3   -15 ± 4 kcal/mol
NiO + Pm2O3: no products of lower energy found
Cs2Se + Pu: no products of lower energy found
GdBr3 + Sc: no products of lower energy found
MgSe + 2 K = Mg + K2Se   -18 ± 4 kcal/mol
PaCl5 + ScCl3: no products of lower energy found


RbCl + Al: no products of lower energy found
H2O + Sr ⟶ H2 + SrO   -65 ± 5 kcal/mol


2 NdI3 + Mg → MgI2 + 2 NdI2   -13 ± 4 kcal/mol
6 GeS + OsS2 → OsGe2 + 4 GeS2   -10 ± 8 kcal/mol
8 P2S3 + 8 BaS → P4S3 + P4S5 + 8 BaPS3   -264 ± 20 kcal/mol


SiS2 + 2 Eu → Si + 2 EuS
Formation energies (eV): SiS2 -2.359; Eu 0.000; Si 0.000; EuS -4.955.
ΔE = 1×(0.000) + 2×(-4.955) − 1×(-2.359) − 2×(0.000) ≈ -7.55 ± 0.17 eV

XeF6 + AsF5 → XeAsF11
Formation energies (eV): XeF6 -3.48; AsF5 -13.22; XeAsF11 -17.48.
ΔE = 1×(-17.48) − 1×(-3.48) − 1×(-13.22) = -0.78 ± 0.09 eV

MgCl2 + BeCl2: no products of lower energy found

Sb2S3 + 3 Ca → 2 Sb + 3 CaS
Formation energies (eV): Sb2S3 -1.527; Ca 0.000; Sb 0.000; CaS -4.925.
ΔE = 2×(0.000) + 3×(-4.925) − 1×(-1.527) − 3×(0.000) ≈ -13.25 ± 0.3 eV

ThCl4 + Ru: no products of lower energy found

PCl3 + GdCl3: no products of lower energy found

CrN + Er → Cr + ErN
Formation energies (eV): CrN -1.21; Er 0.00; Cr 0.00; ErN -3.91.
ΔE = 1×(0.00) + 1×(-3.91) − 1×(-1.21) − 1×(0.00) = -2.70 ± 0.3 eV

Ta2O5 + 5 Eu → 2 Ta + 5 EuO
Formation energies (eV): Ta2O5 -21.48; Eu 0.00; Ta 0.00; EuO -6.18.
ΔE = 2×(0.00) + 5×(-6.18) − 1×(-21.48) − 5×(0.00) = -9.42 ± 0.2 eV

RuF4 + 2 Mn → Ru + 2 MnF2
Formation energies (eV): RuF4 -8.230; Mn 0.000; Ru 0.000; MnF2 -8.967.
ΔE = 1×(0.000) + 2×(-8.967) − 1×(-8.230) − 2×(0.000) ≈ -9.70 ± 0.14 eV

MgSe + Tb2Se3: no products of lower energy found
*/

# Solution
# Lowest-energy products of mixtures of solids, 0 K (computed)

CeF3 + 4 Al = CeAl3 + AlF3   0 ± 4 kcal/mol
PbCl4 + Co = CoCl2 + PbCl2   -78 ± 3 kcal/mol
ScN + Ac: no products of lower energy found
Al2O3 + CeO2: no products of lower energy found
3 MgO + 3 Gd = Mg3Gd + Gd2O3   -15 ± 4 kcal/mol
NiO + Pm2O3: no products of lower energy found
Cs2Se + Pu: no products of lower energy found
GdBr3 + Sc: no products of lower energy found
MgSe + 2 K = Mg + K2Se   -18 ± 4 kcal/mol
PaCl5 + ScCl3: no products of lower energy found


RbCl + Al: no products of lower energy found
H2O + Sr ⟶ H2 + SrO   -65 ± 5 kcal/mol


2 NdI3 + Mg → MgI2 + 2 NdI2   -13 ± 4 kcal/mol
6 GeS + OsS2 → OsGe2 + 4 GeS2   -10 ± 8 kcal/mol
8 P2S3 + 8 BaS → P4S3 + P4S5 + 8 BaPS3   -264 ± 20 kcal/mol


SiS2 + 2 Eu → Si + 2 EuS
Formation energies (eV): SiS2 -2.359; Eu 0.000; Si 0.000; EuS -4.955.
ΔE = 1×(0.000) + 2×(-4.955) − 1×(-2.359) − 2×(0.000) ≈ -7.55 ± 0.17 eV

XeF6 + AsF5 → XeAsF11
Formation energies (eV): XeF6 -3.48; AsF5 -13.22; XeAsF11 -17.48.
ΔE = 1×(-17.48) − 1×(-3.48) − 1×(-13.22) = -0.78 ± 0.09 eV

MgCl2 + BeCl2: no products of lower energy found

Sb2S3 + 3 Ca → 2 Sb + 3 CaS
Formation energies (eV): Sb2S3 -1.527; Ca 0.000; Sb 0.000; CaS -4.925.
ΔE = 2×(0.000) + 3×(-4.925) − 1×(-1.527) − 3×(0.000) ≈ -13.25 ± 0.3 eV

ThCl4 + Ru: no products of lower energy found

PCl3 + GdCl3: no products of lower energy found

CrN + Er → Cr + ErN
Formation energies (eV): CrN -1.21; Er 0.00; Cr 0.00; ErN -3.91.
ΔE = 1×(0.00) + 1×(-3.91) − 1×(-1.21) − 1×(0.00) = -2.70 ± 0.3 eV

Ta2O5 + 5 Eu → 2 Ta + 5 EuO
Formation energies (eV): Ta2O5 -21.48; Eu 0.00; Ta 0.00; EuO -6.18.
ΔE = 2×(0.00) + 5×(-6.18) − 1×(-21.48) − 5×(0.00) = -9.42 ± 0.2 eV

RuF4 + 2 Mn → Ru + 2 MnF2
Formation energies (eV): RuF4 -8.230; Mn 0.000; Ru 0.000; MnF2 -8.967.
ΔE = 1×(0.000) + 2×(-8.967) − 1×(-8.230) − 2×(0.000) ≈ -9.70 ± 0.14 eV

MgSe + Tb2Se3: no products of lower energy found